+++
Crystal structure (calculated, from a machine-learned potential, ±3 kJ/mol per atom)

Li9NiSi2O10
Space group P1 (No. 1), 44 atoms in the conventional cell
Cell: a = 5.229 Å, b = 5.663 Å, c = 15.048 Å, α = 97.52 °, β = 98.17 °, γ = 93.12 °
Li ×1 at 0.8977 0.3967 0.6958; neighbours 4 O at 1.80–2.39 Å
Li ×1 at 0.2583 0.5580 0.6141; neighbours 4 O at 1.81–2.13 Å
Li ×1 at 0.8225 0.5350 0.8821; neighbours 4 O at 1.89–1.93 Å
Li ×1 at 0.4927 0.1694 0.2456; neighbours 3 O at 1.82–1.94 Å
Li ×1 at 0.8538 0.3065 0.5404; neighbours 4 O at 1.86–2.09 Å
Li ×1 at 0.3076 0.6318 0.9899; neighbours 3 O at 1.83–1.93 Å
Li ×1 at 0.7101 0.0468 0.7482; neighbours 4 O at 1.89–2.06 Å
Li ×1 at 0.0363 0.9606 0.2602; neighbours 4 O at 1.79–2.08 Å
Li ×1 at 0.8155 0.0315 0.3896; neighbours 4 O at 1.85–2.04 Å
Li ×1 at 0.2534 0.0993 0.6218; neighbours 4 O at 1.85–2.40 Å
Li ×1 at 0.0599 0.8174 0.7225; neighbours 5 O at 1.93–2.26 Å
Li ×1 at 0.6792 0.4135 0.0182; neighbours 3 O at 1.92–2.00 Å
Li ×1 at 0.1545 0.8020 0.4700; neighbours 4 O at 1.94–2.03 Å
Li ×1 at 0.4736 0.7444 0.8078; neighbours 4 O at 1.90–2.32 Å
Li ×1 at 0.4389 0.7783 0.3643; neighbours 4 O at 1.98–2.14 Å
Li ×1 at 0.1669 0.4343 0.1159; neighbours 4 O at 1.87–1.98 Å
Li ×1 at 0.8068 0.5144 0.3884; neighbours 4 O at 1.84–2.08 Å
Li ×1 at 0.0508 0.4127 0.2660; neighbours 4 O at 1.83–2.43 Å
Si ×1 at 0.2830 0.3053 0.8159; neighbours 4 O at 1.62–1.67 Å
Si ×1 at 0.3168 0.2807 0.4337; neighbours 4 O at 1.61–1.65 Å
Si ×1 at 0.6779 0.6556 0.1935; neighbours 4 O at 1.61–1.69 Å
Si ×1 at 0.7162 0.8247 0.5712; neighbours 4 O at 1.62–1.67 Å
Ni ×1 at 0.0047 0.9609 0.0907; neighbours 4 O at 1.75–1.94 Å
Ni ×1 at 0.9555 0.0070 0.9117; neighbours 4 O at 1.76–1.91 Å
O ×1 at 0.8608 0.6128 0.6177; neighbours 1 Si at 1.63 Å, 4 Li at 1.80–2.13 Å
O ×1 at 0.9752 0.7653 0.9843; neighbours 2 Ni at 1.81–1.86 Å, 2 Li at 1.93 Å
O ×1 at 0.2615 0.4814 0.7384; neighbours 1 Si at 1.63 Å, 4 Li at 1.90–2.25 Å
O ×1 at 0.6254 0.2800 0.4326; neighbours 1 Si at 1.62 Å, 3 Li at 1.84–1.87 Å
O ×1 at 0.1412 0.1694 0.1837; neighbours 1 Ni at 1.75 Å, 4 Li at 1.86–1.94 Å
O ×1 at 0.9829 0.2605 0.8402; neighbours 1 Si at 1.67 Å, 3 Li at 1.89–2.39 Å, 1 Ni at 1.91 Å
O ×1 at 0.2222 0.2919 0.5316; neighbours 1 Si at 1.61 Å, 3 Li at 1.81–1.95 Å
O ×1 at 0.4739 0.4531 0.9029; neighbours 1 Si at 1.63 Å, 4 Li at 1.89–2.32 Å
O ×1 at 0.3705 0.0465 0.7775; neighbours 1 Si at 1.62 Å, 4 Li at 1.89–2.40 Å
O ×1 at 0.1853 0.0241 0.3764; neighbours 1 Si at 1.65 Å, 4 Li at 1.79–2.02 Å
O ×1 at 0.9737 0.2017 0.0173; neighbours 2 Ni at 1.80–1.86 Å, 2 Li at 1.97–2.00 Å
O ×1 at 0.8582 0.0715 0.6365; neighbours 1 Si at 1.67 Å, 5 Li at 1.93–2.26 Å
O ×1 at 0.6429 0.8927 0.2622; neighbours 1 Si at 1.62 Å, 4 Li at 1.82–2.14 Å
O ×1 at 0.7727 0.8070 0.4667; neighbours 1 Si at 1.63 Å, 4 Li at 1.85–2.14 Å
O ×1 at 0.4803 0.5849 0.0997; neighbours 1 Si at 1.62 Å, 3 Li at 1.83–1.92 Å
O ×1 at 0.8412 0.7977 0.8151; neighbours 1 Ni at 1.76 Å, 4 Li at 1.91–1.94 Å
O ×1 at 0.4096 0.8227 0.5780; neighbours 1 Si at 1.62 Å, 3 Li at 1.84–1.94 Å
O ×1 at 0.9719 0.7019 0.1615; neighbours 1 Si at 1.69 Å, 3 Li at 1.92–2.43 Å, 1 Ni at 1.94 Å
O ×1 at 0.7001 0.4430 0.2545; neighbours 1 Si at 1.61 Å, 3 Li at 1.82–1.99 Å
O ×1 at 0.2012 0.5050 0.3842; neighbours 1 Si at 1.65 Å, 4 Li at 1.83–2.08 Å
Volume 218.1 Å³ per formula unit, formation energy −5058 kJ/mol

* * *

Crystal structure (calculated, machine-learned potential, ±0.05 eV per atom)

CaPrAg2
+++

Copy the lines before this from the one with "1.89–1.93" on.

Li ×1 at 0.8225 0.5350 0.8821; neighbours 4 O at 1.89–1.93 Å
Li ×1 at 0.4927 0.1694 0.2456; neighbours 3 O at 1.82–1.94 Å
Li ×1 at 0.8538 0.3065 0.5404; neighbours 4 O at 1.86–2.09 Å
Li ×1 at 0.3076 0.6318 0.9899; neighbours 3 O at 1.83–1.93 Å
Li ×1 at 0.7101 0.0468 0.7482; neighbours 4 O at 1.89–2.06 Å
Li ×1 at 0.0363 0.9606 0.2602; neighbours 4 O at 1.79–2.08 Å
Li ×1 at 0.8155 0.0315 0.3896; neighbours 4 O at 1.85–2.04 Å
Li ×1 at 0.2534 0.0993 0.6218; neighbours 4 O at 1.85–2.40 Å
Li ×1 at 0.0599 0.8174 0.7225; neighbours 5 O at 1.93–2.26 Å
Li ×1 at 0.6792 0.4135 0.0182; neighbours 3 O at 1.92–2.00 Å
Li ×1 at 0.1545 0.8020 0.4700; neighbours 4 O at 1.94–2.03 Å
Li ×1 at 0.4736 0.7444 0.8078; neighbours 4 O at 1.90–2.32 Å
Li ×1 at 0.4389 0.7783 0.3643; neighbours 4 O at 1.98–2.14 Å
Li ×1 at 0.1669 0.4343 0.1159; neighbours 4 O at 1.87–1.98 Å
Li ×1 at 0.8068 0.5144 0.3884; neighbours 4 O at 1.84–2.08 Å
Li ×1 at 0.0508 0.4127 0.2660; neighbours 4 O at 1.83–2.43 Å
Si ×1 at 0.2830 0.3053 0.8159; neighbours 4 O at 1.62–1.67 Å
Si ×1 at 0.3168 0.2807 0.4337; neighbours 4 O at 1.61–1.65 Å
Si ×1 at 0.6779 0.6556 0.1935; neighbours 4 O at 1.61–1.69 Å
Si ×1 at 0.7162 0.8247 0.5712; neighbours 4 O at 1.62–1.67 Å
Ni ×1 at 0.0047 0.9609 0.0907; neighbours 4 O at 1.75–1.94 Å
Ni ×1 at 0.9555 0.0070 0.9117; neighbours 4 O at 1.76–1.91 Å
O ×1 at 0.8608 0.6128 0.6177; neighbours 1 Si at 1.63 Å, 4 Li at 1.80–2.13 Å
O ×1 at 0.9752 0.7653 0.9843; neighbours 2 Ni at 1.81–1.86 Å, 2 Li at 1.93 Å
O ×1 at 0.2615 0.4814 0.7384; neighbours 1 Si at 1.63 Å, 4 Li at 1.90–2.25 Å
O ×1 at 0.6254 0.2800 0.4326; neighbours 1 Si at 1.62 Å, 3 Li at 1.84–1.87 Å
O ×1 at 0.1412 0.1694 0.1837; neighbours 1 Ni at 1.75 Å, 4 Li at 1.86–1.94 Å
O ×1 at 0.9829 0.2605 0.8402; neighbours 1 Si at 1.67 Å, 3 Li at 1.89–2.39 Å, 1 Ni at 1.91 Å
O ×1 at 0.2222 0.2919 0.5316; neighbours 1 Si at 1.61 Å, 3 Li at 1.81–1.95 Å
O ×1 at 0.4739 0.4531 0.9029; neighbours 1 Si at 1.63 Å, 4 Li at 1.89–2.32 Å
O ×1 at 0.3705 0.0465 0.7775; neighbours 1 Si at 1.62 Å, 4 Li at 1.89–2.40 Å
O ×1 at 0.1853 0.0241 0.3764; neighbours 1 Si at 1.65 Å, 4 Li at 1.79–2.02 Å
O ×1 at 0.9737 0.2017 0.0173; neighbours 2 Ni at 1.80–1.86 Å, 2 Li at 1.97–2.00 Å
O ×1 at 0.8582 0.0715 0.6365; neighbours 1 Si at 1.67 Å, 5 Li at 1.93–2.26 Å
O ×1 at 0.6429 0.8927 0.2622; neighbours 1 Si at 1.62 Å, 4 Li at 1.82–2.14 Å
O ×1 at 0.7727 0.8070 0.4667; neighbours 1 Si at 1.63 Å, 4 Li at 1.85–2.14 Å
O ×1 at 0.4803 0.5849 0.0997; neighbours 1 Si at 1.62 Å, 3 Li at 1.83–1.92 Å
O ×1 at 0.8412 0.7977 0.8151; neighbours 1 Ni at 1.76 Å, 4 Li at 1.91–1.94 Å
O ×1 at 0.4096 0.8227 0.5780; neighbours 1 Si at 1.62 Å, 3 Li at 1.84–1.94 Å
O ×1 at 0.9719 0.7019 0.1615; neighbours 1 Si at 1.69 Å, 3 Li at 1.92–2.43 Å, 1 Ni at 1.94 Å
O ×1 at 0.7001 0.4430 0.2545; neighbours 1 Si at 1.61 Å, 3 Li at 1.82–1.99 Å
O ×1 at 0.2012 0.5050 0.3842; neighbours 1 Si at 1.65 Å, 4 Li at 1.83–2.08 Å
Volume 218.1 Å³ per formula unit, formation energy −5058 kJ/mol

* * *

Crystal structure (calculated, machine-learned potential, ±0.05 eV per atom)

CaPrAg2